# Task
Which lines further down have "cell" in them? List them unchanged.

# Data
<<<
Relaxed crystal structure (calculated, ±0.03 eV per atom)

### LiMnPO4
Space group Pnma (No. 62), 28 atoms in the conventional cell
Cell: a = 9.300 Å, b = 6.336 Å, c = 4.898 Å
Li ×4; neighbours 4 O at 1.99–2.18 Å
Mn ×4; neighbours 6 O at 2.08–2.30 Å
P ×4; neighbours 4 O at 1.52–1.56 Å
O ×4; neighbours 1 P at 1.56 Å, 2 Mn at 2.17 Å, 1 Li at 2.18 Å
O ×4; neighbours 1 P at 1.55 Å, 1 Li at 1.99 Å, 2 Mn at 2.30 Å
O ×8; neighbours 1 P at 1.52 Å, 1 Li at 2.05 Å, 1 Mn at 2.08 Å
Volume 72.1 Å³ per formula unit, formation energy -17.90 eV per formula unit

Relaxed crystal structures (±1.2 kcal/mol per atom)

CsTlBr3
Space group Cmm2 (No. 35), 10 atoms in the conventional cell
Cell: a = 8.002 Å, b = 8.021 Å, c = 5.668 Å
Cs ×2 at 0.5000 0.5000 0.0106; neighbours 12 Br at 4.00–4.02 Å
Tl ×2 at 0.5000 0.0000 0.5132; neighbours 6 Br at 2.83 Å
Br ×4 at 0.7500 0.2500 0.5130; neighbours 2 Tl at 2.83 Å, 4 Cs at 4.00–4.02 Å
Br ×2 at 0.5000 0.0000 0.0132; neighbours 2 Tl at 2.83 Å, 4 Cs at 4.00 Å
Volume 181.9 Å³ per formula unit, formation energy -140 kcal/mol

Hf2CuSiAs2
Space group R-3m (No. 166), 18 atoms in the conventional cell
Cell: a = 3.925 Å, c = 25.114 Å
Hf ×6 at 0.0000 0.0000 0.3866; neighbours 3 Si at 2.63 Å, 3 As at 2.70 Å, 1 Cu at 2.85 Å, 9 Hf at 3.51–3.92 Å
Cu ×3 at 0.0000 0.0000 0.5000; neighbours 6 As at 2.65 Å, 2 Hf at 2.85 Å
Si ×3 at 0.3333 0.6667 0.6667; neighbours 6 Hf at 2.63 Å
As ×6 at 0.3333 0.6667 0.5549; neighbours 3 Cu at 2.65 Å, 3 Hf at 2.70 Å
Volume 111.7 Å³ per formula unit, formation energy -75 kcal/mol

Sr4CaCu4HgPr2O14
Space group C2 (No. 5), 52 atoms in the conventional cell
Cell: a = 7.609 Å, b = 7.596 Å, c = 12.657 Å, β = 107.46 °
Sr ×4 at 0.8570 0.2494 0.7109; neighbours 9 O at 2.59–2.77 Å
Sr ×4 at 0.8571 0.7494 0.7152; neighbours 9 O at 2.62–2.78 Å
Ca ×2 at 0.0000 0.7485 0.0000; neighbours 8 O at 2.44–2.47 Å
Pr ×2 at 0.0000 0.2484 0.0000; neighbours 8 O at 2.43–2.45 Å
Pr ×2 at 0.0000 0.9660 0.5000; neighbours 6 O at 2.06–3.27 Å
Cu ×4 at 0.6811 0.4986 0.8615; neighbours 5 O at 1.90–2.33 Å
Cu ×4 at 0.1800 0.4985 0.8592; neighbours 5 O at 1.91–2.28 Å
Hg ×2 at 0.0000 0.4918 0.5000; neighbours 6 O at 2.06–2.75 Å
O ×4 at 0.9361 0.4972 0.8719; neighbours 2 Cu at 1.90 Å, 1 Pr at 2.44 Å, 1 Ca at 2.46 Å, 2 Sr at 2.69 Å
O ×4 at 0.4366 0.4995 0.8719; neighbours 2 Cu at 1.90 Å, 1 Pr at 2.44 Å, 1 Ca at 2.45 Å, 2 Sr at 2.68–2.72 Å
O ×4 at 0.1860 0.2483 0.8736; neighbours 2 Cu at 1.90 Å, 1 Pr at 2.43 Å, 1 Ca at 2.44 Å, 2 Sr at 2.70–2.72 Å
O ×4 at 0.1870 0.7488 0.8706; neighbours 2 Cu at 1.90 Å, 1 Pr at 2.45 Å, 1 Ca at 2.47 Å, 2 Sr at 2.68–2.71 Å
O ×4 at 0.7896 0.7852 0.5007; neighbours 2 Pr at 2.11–3.27 Å, 2 Sr at 2.59–2.62 Å, 2 Hg at 2.70–2.75 Å
O ×4 at 0.5852 0.5051 0.6689; neighbours 1 Pr at 2.06 Å, 1 Cu at 2.33 Å, 4 Sr at 2.70–2.78 Å
O ×4 at 0.0857 0.4926 0.6706; neighbours 1 Hg at 2.06 Å, 1 Cu at 2.28 Å, 4 Sr at 2.69–2.78 Å
Volume 348.9 Å³ per formula unit, formation energy -1350 kcal/mol

UB2O6
Space group C2/c (No. 15), 36 atoms in the conventional cell
Cell: a = 12.505 Å, b = 4.176 Å, c = 10.374 Å, β = 122.28 °
U ×4 at 0.0000 0.2439 0.2500; neighbours 8 O at 1.77–2.61 Å
B ×8 at 0.1992 0.3496 0.7499; neighbours 3 O at 1.33–1.39 Å
O ×8 at 0.9104 0.2481 0.0479; neighbours 1 U at 1.77 Å
O ×8 at 0.8973 0.7589 0.2432; neighbours 1 B at 1.33 Å, 2 U at 2.38–2.49 Å
O ×8 at 0.7016 0.8199 0.2385; neighbours 2 B at 1.38 Å, 1 U at 2.61 Å
Volume 114.5 Å³ per formula unit, formation energy -612 kcal/mol

BaSr3Lu2Bi2O12
>>>

# Answer
Space group Pnma (No. 62), 28 atoms in the conventional cell
Space group Cmm2 (No. 35), 10 atoms in the conventional cell
Space group R-3m (No. 166), 18 atoms in the conventional cell
Space group C2 (No. 5), 52 atoms in the conventional cell
Space group C2/c (No. 15), 36 atoms in the conventional cell